The history of HIV/AIDS: everything you need to know!
Published Nov 30, 2021 • Updated Dec 1, 2021 • By Claudia Lima
On the occasion of the World AIDS day, which is December 1st, let us look back at the history of this virus, its origin and the first cases of HIV, and learn more about the treatments available today.
Who discovered AIDS? How did it develop? How can it be treated?
Read our article to find out!

First, let us have a look at the virus that causes AIDS - the HIV. HIV is the Human Immunodeficiency Virus, it causes a viral infection that attacks the immune system, especially white blood cells called lymphocytes or CD4 + cells. As they get destroyed, the immune system is prevented from functioning properly.
A person carrying this virus is said to be seropositive, he or she presents a positive serodiagnosis (the search for infectious diseases in the patient's serum), which means that his or her serum contains specific AIDS antibodies, the p24 antigen, a substance foreign to the patient's body, and thus capable of triggering an immune reaction by causing the synthesis of antibodies. The number of CD4 + cells in his or her body is over 200.
It is important to understand the difference between an HIV-positive person and a person with AIDS, for whom the HIV virus has evolved into a disease, with a breakdown of immune defenses and the development of opportunistic infections. The number of CD4 + cells in the patient's body is less than 200. Opportunistic infections are caused by germs which are usually not very aggressive, but can cause infections in people with the immune deficiency (due to an organ transplant, chemotherapy, or AIDS) .
AIDS stands for Acquired Immunodeficiency Syndrome. This is the last stage of the HIV infection. It is a sexually transmitted disease.
HIV and AIDS: some numbers
In 2020, there were 37.7 million people living with the HIV virus worldwide, including 25.4 million in Africa and 1.7 million children.
1.5 million people were infected in 2020 and 680,000 people died from AIDS-related illnesses.
In 2019, the estimated number of HIV infections in the U.S. was 34,800. Over 1,189,700 people had HIV at the end of 2019. Of those people, about 87% knew they had HIV.
What is the origin of AIDS?
HIV, the virus responsible for AIDS, is thought to be the result of a mutation in a virus found in certain monkeys on the African continent. This could have happened as a result of a bite from an infected chimpanzee, or a scratch received while cutting the meat. The contamination took place in the 1940s and it accelerated towards the end of the 1970s. AIDS was first described in 1981 and it spread from Africa to the North American continent.
It was in 1983 that the researchers at the Institut Pasteur identified the HIV virus for the first time. Retrospective studies have proved the presence of the virus in a 1959 serum, and have also shown that it has been active since the end of the 19th century.
About forty species of monkeys are naturally infected with retroviruses (a group of viruses consisting only of RNA), they are Simian Immunodeficiency viruses (SIV), which, when transmitted to humans, become HIV viruses.
There are two main types of the HIV virus: HIV-1 and HIV-2. HIV-1 was discovered first, and has spread worldwide, while the latter happens to be less pathogenic, and is mostly found in western Africa.
What are the symptoms of AIDS and the HIV?
The clinical signs of the HIV vary depending on the stage of the infection. During the first few weeks, patients may remain asymptomatic or develop flu-like symptoms with fever, headache, erythema, or sore throat.
As the infection gradually weakens the immune system, other signs and symptoms may appear, such as swelling of the lymph nodes, weight loss, fever, diarrhea and cough.
Left untreated, the infection can progress to AIDS which can cause such serious conditions as tuberculosis, cryptococcal meningitis, severe bacterial infections, and even certain types of cancer, such as lymphomas or Kaposi sarcoma, among others.
In the absence of treatment, the natural course of the infection can be schematized in 4 phases:
- Primary infection: it is the invasion of the body by the HIV, the immune response is set up, antibodies are developed. This phase lasts from a few weeks to a few months. The risk of a virus transmission is high;
- Asymptomatic phase: lasts 5 to 10 years, people have no symptoms but the virus is gradually spreading and the number of CD4 + lymphocytes is slowly dropping;
- Acceleration phase: the immune system is exhausted and the number of CD4 + lymphocytes is dropping rapidly;
- AIDS stage: Opportunistic infections develop, and without antiretroviral treatment, the disease quickly becomes fatal.
How is HIV diagnosed?
A blood test is run to confirm the diagnosis: it is able to detect the presence of anti-HIV antibodies, as well as the presence of the antigen called p24.
The quick tests provide the results the same day. There are also self-tests. However, it is necessary to confirm the result via an official test, performed by a healthcare professional, in a lab or at a hospital.
The aim of the tests is to detect the antibodies produced by the patient as part of his or her immune response. These antibodies develop within 28 days from the onset of the infection.
It is possible to determine the stage of the HIV infection using additional tests which quantify the extent of the virus multiplication - the plasma viral load, but also by assessing the level of CD4 + lymphocytes.
How is HIV transmitted? Who is at risk?
HIV can be transmitted through the exchange of body fluids with an infected person: blood, breast milk, semen or vaginal fluids. It can also be passed from mother to child during pregnancy and childbirth.
Even today, it is observed that there is a lack of knowledge regarding the ways of transmission. It is therefore important to remember that the virus is NOT transmitted by kissing, shaking hands, hugging, coughing or sneezing, swimming in a swimming pool, using the same toilet seats, sharing sheets or towels, sharing cutlery at mealtime, donating blood, through mosquito bites, etc.
Some populations are at a higher risk of contracting an HIV infection, including people with multiple sex partners, those who do drugs, are held in prisons or other closed settings, as well as sex workers and their clients, people living in the areas with a high HIV prevalence, and transgender people.
How is HIV treated?
Since 2016, the WHO recommends a lifelong antiretroviral therapy (ART) for all people living with HIV.
Antiretroviral therapy consists of one or several drugs. Very often it is just one pill taken once a day, several days a week, or every day.
Medications used to treat HIV are substances which have been designed to block different stages of multiplication of the HIV, or to reduce its ability to infect new CD4 + lymphocytes: they are called antiviral or antiretroviral medications. They can be prescribed by all doctors, but the first prescription must be done by a hospital doctor.
HIV treatment is a combination of several antiviral substances which belong to different classes. Most commonly, it consists of two nucleoside/nucleotide reverse transcriptase inhibitors (NRTIs) and one non-nucleoside reverse transcriptase inhibitor (NNRT) or protease inhibitor.
It is important to mention that people living with HIV that undergo an antiretroviral therapy and whose viral load is suppressed, do not pass the virus on to their sexual partners. Also, effective antiretroviral therapy helps prevent mother-to-child transmission during pregnancy, childbirth and breastfeeding. It allows patients to live a better life with HIV, without the fear of transmitting the disease.
Antiretroviral therapy does not cure the HIV, but suppresses the virus replication and strengthens the immune system, allowing it to restore its ability to fight opportunistic infections and certain types of cancer.
By boosting their immune system, antiretroviral therapy helps people living with HIV to live longer and healthier lives.
How to prevent contaminations? What are the risk factors?
Ensuring early access to antiretroviral therapy for people with HIV and encouraging them to continue treatment is essential, it allows not only to improve their health, but also to prevent the transmission of the disease.
Here are a few recommendations that can help reduce the risk of infection:
- The use of a male or female condom,
- Regular screening for HIV and STDs,
- Voluntary medical circumcision of men,
- The use of antiretroviral drugs as a preventive measure,
- Setting up an antiretroviral therapy to prevent mother-to-child transmission.
Certain behaviors and situations increase a person's risk of contracting HIV:
- Unprotected anal or vaginal penetration;
- The presence of another sexually transmitted infection (STI) - syphilis, herpes, chlamydia, gonorrhea or bacterial vaginosis for example;
- Sharing needles, syringes, other injection equipment between the drug users, or using contaminated solutions;
- Injections, unsafe blood transfusions, tissue transplants, medical procedures that lead to cutting or piercing the skin under non-sterile conditions;
- Accidental needle sticks, especially among health workers.
There is a preventive treatment, a PrEP (pre-exposure prophylaxis) - a medication called Truvada®, which is intended for people who do not have HIV. It can be taken either daily, or the day before an unprotected sex and during the two days after. It is recommended for people who are most at risk.
AIDS today, or what is it like living with HIV?
The threat of HIV continues to affect humanity 40 years after the first cases of AIDS were reported. Despite all the medical advances, such as triple therapies, the development of tests, the knowledge of the subject and the tools to defeat AIDS, what blocks the eradication of this disease is the combination of economic, social and cultural inequalities, that hinder the development of the solutions to prevent and treat HIV.
However, thanks to medical progress, living with HIV today means being able to live a long and healthy life, despite all the hardships and difficulties, from the announcement of the diagnosis to regular follow-up visits.
The follow-up visits with a set of specialists (infectiologist, cardiologist, hepatologist, nephrologist, etc.) are planned according to a well-defined schedule.
Psychological follow-up care is essential, there are numerous patient support groups and associations created to support people fighting against the disease.
There is no cure for HIV today, however the first person cured of HIV does exist. His name is Timothy Brown and he functionally recovered from HIV and lived without it for 10 years. Researchers have also announced that another patient has been HIV-free for some time now.
In the event of a possible risk of being infected, when deciding to stop using condoms while in a relationship, or when planning a pregnancy, doing a screening test allows you to know if you are infected with HIV and to start treatment if necessary. This step is essential and there are many places where your can do the test: labs, free information, screening and diagnostic centers, family planning and education centers, patient support groups and associations (AIDS United, National AIDS treatment Advocacy Project, The Well Project, AIDS Health, etc.) and other services.
You can also call the AIDSinfo Hotline at 800-448-0440, or visit this website, if you have any questions or need help.
Share your thoughts and questions with the community in the comments below!
Take care!
Sources :
VIH et sida,
Antigène p24,
Données épidémiologiques, VIH/sida Monde 2020,
Fiche d'information : dernières statistiques sur l'épidémie de sida,
Sida : 40 ans après sa découverte, où en est l'épidémie en France,
Sida et VIH : informations et traitements,
Principaux repères sur le VIH/sida,
Quelle est la différence entre sida et VIH,
Journée mondiale de lutte contre le sida 2021,
VIH : comment vivre en étant séropositif,
Les médicaments contre le VIH/sida,
VIH-1 et VIH-2, quelle est la différence,
20 questions sur le VIH que vous n'osiez pas poser,
Qu'est-ce que le sida,
[simulation data, not part of this page]
<<<
Heats of reaction (computed, gas phase, 298.15 K, ±3 kJ/mol)

{"reaction": "CSN1CCN(NC(C)=O)CC1 + ClCl -> CSN1CCN(NC(C)=O)C(Cl)C1 + Cl", "reaction_enthalpy_kj_per_mol": -143, "gibbs_energy_of_reaction_kj_per_mol": -139}
{"reaction": "CSN1CCN(NC(C)=O)CC1 + ClCl -> CSN1CCN(NC(C)=O)CC1Cl + Cl", "reaction_enthalpy_kj_per_mol": -144, "gibbs_energy_of_reaction_kj_per_mol": -139}
{"reaction": "CSN1CCN(OC(C)=O)CC1 + ClCl -> CSN1CCN(OC(C)=O)CC1Cl + Cl", "reaction_enthalpy_kj_per_mol": -124, "gibbs_energy_of_reaction_kj_per_mol": -120}
{"reaction": "CSN1CCN(OC(C)=O)CC1 + C -> CC + CSN1CCN(OC=O)CC1", "reaction_enthalpy_kj_per_mol": 35, "gibbs_energy_of_reaction_kj_per_mol": 34}
{"reaction": "CSN1CCN(S(C)(=O)=O)CC1 + ClCl -> CS(=O)(=O)N1CCN(SCCl)CC1 + Cl", "reaction_enthalpy_kj_per_mol": -108, "gibbs_energy_of_reaction_kj_per_mol": -104}
{"reaction": "CSN1CCN(S(C)(=O)=O)CC1 + ClCl -> CSN1CCN(S(C)(=O)=O)CC1Cl + Cl", "reaction_enthalpy_kj_per_mol": -123, "gibbs_energy_of_reaction_kj_per_mol": -121}
{"reaction": "CSN1CCN(S)CC1 + ClCl -> CSN1CCN(S)C(Cl)C1 + Cl", "reaction_enthalpy_kj_per_mol": -136, "gibbs_energy_of_reaction_kj_per_mol": -135}
{"reaction": "CSN1CCN(S)CC1 + ClCl -> CSN1CCN(S)CC1Cl + Cl", "reaction_enthalpy_kj_per_mol": -123, "gibbs_energy_of_reaction_kj_per_mol": -123}
{"reaction": "CSN1CCNCC1 + ClCl -> ClCSN1CCNCC1 + Cl", "reaction_enthalpy_kj_per_mol": -115, "gibbs_energy_of_reaction_kj_per_mol": -112}
{"reaction": "CSN1CCNCC1 + ClCl -> CSN1CCNCC1Cl + Cl", "reaction_enthalpy_kj_per_mol": -123, "gibbs_energy_of_reaction_kj_per_mol": -121}
{"reaction": "ClN1CCN(Cl)CC1 + ClCl -> ClC1CN(Cl)CCN1Cl + Cl", "reaction_enthalpy_kj_per_mol": -121, "gibbs_energy_of_reaction_kj_per_mol": -120}
{"reaction": "ClN1CCN(c2ccccc2)CC1 + O[N+](=O)[O-] -> O=[N+]([O-])c1ccc(N2CCN(Cl)CC2)cc1 + O", "reaction_enthalpy_kj_per_mol": -133, "gibbs_energy_of_reaction_kj_per_mol": -126}
{"reaction": "ClN1CCN(c2ccccc2)CC1 + O[N+](=O)[O-] -> O=[N+]([O-])c1ccccc1N1CCN(Cl)CC1 + O", "reaction_enthalpy_kj_per_mol": -108, "gibbs_energy_of_reaction_kj_per_mol": -101}
{"reaction": "FC(F)(F)N1CCN(Cc2ccccc2)CC1 + ClCl -> FC(F)(F)N1CCN(Cc2cccc(Cl)c2)CC1 + Cl", "reaction_enthalpy_kj_per_mol": -123, "gibbs_energy_of_reaction_kj_per_mol": -120}
{"reaction": "FC(F)(F)N1CCN(Cc2ccccc2)CC1 + ClCl -> FC(F)(F)N1CCN(Cc2ccccc2)C(Cl)C1 + Cl", "reaction_enthalpy_kj_per_mol": -144, "gibbs_energy_of_reaction_kj_per_mol": -141}
{"reaction": "FC(F)(F)N1CCN(Cl)CC1 + ClCl -> FC(F)(F)N1CCN(Cl)CC1Cl + Cl", "reaction_enthalpy_kj_per_mol": -97, "gibbs_energy_of_reaction_kj_per_mol": -95}
{"reaction": "FC(F)(F)N1CCN(Cl)CC1 + ClCl -> FC(F)(F)N1CCN(Cl)C(Cl)C1 + Cl", "reaction_enthalpy_kj_per_mol": -126, "gibbs_energy_of_reaction_kj_per_mol": -124}
{"reaction": "FC(F)(F)N1CCN(S)CC1 + ClCl -> FC(F)(F)N1CCN(S)C(Cl)C1 + Cl", "reaction_enthalpy_kj_per_mol": -137, "gibbs_energy_of_reaction_kj_per_mol": -134}
{"reaction": "FC(F)(F)N1CCN(S)CC1 + ClCl -> FC(F)(F)N1CCN(S)CC1Cl + Cl", "reaction_enthalpy_kj_per_mol": -111, "gibbs_energy_of_reaction_kj_per_mol": -108}
{"reaction": "FC(F)(F)N1CCN(c2ccccc2)CC1 + ClCl -> FC(F)(F)N1CCN(c2ccccc2Cl)CC1 + Cl", "reaction_enthalpy_kj_per_mol": -119, "gibbs_energy_of_reaction_kj_per_mol": -116}
{"reaction": "FC(F)(F)N1CCN(c2ccccc2)CC1 + ClCl -> FC(F)(F)N1CCN(c2cccc(Cl)c2)CC1 + Cl", "reaction_enthalpy_kj_per_mol": -124, "gibbs_energy_of_reaction_kj_per_mol": -121}
>>>
(end of the data)
Symptômes et diagnostic de l'infection par le VIH,
Sida/VIH : définitions, symptômes, transmissions et traitements,
Le patient zéro du sida n'est pas celui qu'on pensait,